In a society where young people of color face challenges that their counterparts of other backgrounds often cannot fathom, FIU’s Black Student Union (BSU) plays a significant role.
The organization serves as an official channel to the university administration so that needs and concerns can be addressed. Equally important, it provides “a home place” where “you can find other people that you can relate to,” says its president, Nyobee McCall.
“I know from personal [experience], when I came to this school, I kind of felt alone,” the senior hospitality major remembers. “I didn’t see someone who looks like me, that came from the same neighborhood as me.”
At FIU during the fall semester, 7,042 students of the more than 54,000 who were enrolled, about 13 percent, self-identifed as “black or African-American.”
“As far as our demographics, it’s very diverse,” McCall says of BSU. “We don’t close our doors if you are not a person of color. You could be white, Asian, Hispanic. It doesn’t matter. But the main purpose is to be the voice for our membership and for these students that we represent.”
While official members number only around 100 over the two campuses, BSU welcomes hundreds of students to its activities. It offers networking and workshops with local black professionals, and it cohosts an event that brings together students with prominent black faculty. The group also promotes organized community service and puts on social gatherings that give students opportunities for fellowship.
Beyond BSU’s extensive programming, however, McCall talks about the group’s mission to encourage students’ involvement in groups across the university. While such sentiment sounds a familiar refrain at FIU—where everyone from fraternity and sorority leaders to visiting alumni and the university administration all promote active participation—she explains that the message of BSU has a different end goal.
It’s not simply, “Oh, just get involved because it’s going to help you get a job,” McCall says. Instead, it’s about reassuring minority students who see their low numbers on campus, relative to other populations, as a barrier. McCall pushes involvement not just as a way to grow as an individual but to benefit black students collectively.
“FIU is international. We know and understand that, but the majority of students are Hispanic. We want the black population to be well represented, and in order to do that, you have to apply for these positions,” McCall tells students.
“I feel like a lot of times they’re discouraged and they feel, ‘If I go out for this, I’m not going to get chosen or I’m not going to get picked or I’m not going to make it,’” she says. “We don’t want them to see those things as obstacles that they can’t overcome. We’re here to let them know, ‘You have us backing you up. We know you can do it.’”
Malcolm Jones, in his fourth year of the combined six-year BA/MA architecture program, joined BSU during his sophomore year. While he says that he is naturally inclined to get involved, he believes BSU successfully attracts those who might not otherwise take that step.
“This is your opportunity to start building your life. You need to heed all the opportunities you get,” he says. “I think [BSU] has an impact.”
Next comes calculated results. The text continues afterwards.
'''
Crystal structure (calculated, ±3 kJ/mol per atom)

### Li9Co5Mn2O16
Space group Cm (No. 8), 64 atoms in the conventional cell
Cell: a = 12.299 Å, b = 2.813 Å, c = 14.870 Å, β = 91.22 °
Li ×2 at 0.3014 0.0000 0.9293
Li ×2 at 0.4441 0.5000 0.8104
Li ×2 at 0.0641 0.5000 0.6945
Li ×2 at 0.1900 0.5000 0.0550
Li ×2 at 0.0632 0.0000 0.1831
Li ×2 at 0.4334 0.0000 0.3099
Li ×2 at 0.1871 0.0000 0.5718
Li ×2 at 0.3157 0.5000 0.4432
Li ×2 at 0.1269 0.5000 0.8721
Mn ×2 at 0.0037 0.0000 0.9977
Mn ×2 at 0.1248 0.0000 0.3755
Co ×2 at 0.2480 0.0000 0.7509
Co ×2 at 0.3760 0.5000 0.6247
Co ×2 at 0.0000 0.5000 0.4999
Co ×2 at 0.2498 0.5000 0.2508
Co ×2 at 0.3735 0.0000 0.1264
O ×2 at 0.4684 0.0000 0.9186
O ×2 at 0.1040 0.0000 0.7772
O ×2 at 0.2294 0.5000 0.6616
O ×2 at 0.3508 0.5000 0.0421
O ×2 at 0.2273 0.0000 0.1672
O ×2 at 0.0994 0.5000 0.2877
O ×2 at 0.3537 0.0000 0.5368
O ×2 at 0.4773 0.5000 0.4112
O ×2 at 0.1447 0.0000 0.9744
O ×2 at 0.2812 0.5000 0.8317
O ×2 at 0.3987 0.0000 0.7087
O ×2 at 0.0212 0.5000 0.0894
O ×2 at 0.3963 0.5000 0.2138
O ×2 at 0.2723 0.0000 0.3390
O ×2 at 0.0228 0.0000 0.5831
O ×2 at 0.1504 0.5000 0.4624
Volume 257.2 Å³ per formula unit, formation energy -5783 kJ/mol

-----

Relaxed crystal structure (computed, ±0.7 kcal/mol per atom)

### HeSiO2
Space group R-3c (No. 167), 48 atoms in the conventional cell
Cell: a = 5.124 Å, c = 25.637 Å
He ×12 at 0.6667 0.3333 0.0154
Si ×12 at 0.6667 0.3333 0.2710; neighbours 4 O at 1.60 Å
O ×6 at 0.6667 0.3333 0.3333; neighbours 2 Si at 1.60 Å
O ×18 at 0.5596 0.5596 0.2500; neighbours 2 Si at 1.60 Å
Volume 48.6 Å³ per formula unit, formation energy −218 kcal/mol


### Cs2TeOF4
Space group Cmcm (No. 63), 32 atoms in the conventional cell
Cell: a = 6.622 Å, b = 14.254 Å, c = 7.155 Å
Cs ×4; neighbours 8 F at 2.91–3.34 Å, 1 O at 2.98 Å
Cs ×4; neighbours 8 F at 3.15–3.21 Å, 4 O at 3.33–3.58 Å
Te ×4; neighbours 1 O at 1.79 Å, 4 F at 2.06 Å
O ×4; neighbours 1 Te at 1.79 Å, 5 Cs at 2.98–3.58 Å
F ×16; neighbours 1 Te at 2.06 Å, 4 Cs at 2.91–3.34 Å
Volume 168.8 Å³ per formula unit, formation energy −452 kcal/mol
'''
The text goes on here.
Not all things to all people As with all groups that cater to large numbers, BSU has felt the sting of criticism. Some students have called upon the group to take a more-activist role in the wake of recent national headlines about the shooting deaths of unarmed black men. With stories of injustice riddling the media, some wonder why the campus organization does not do more.
Mario Lewis is the graduate assistant to BSU. He understands some students’ frustration but cautions that there is no single way to accomplish the goal of empowering young people.
“I think one of the foremost things we need to do is realize that there is no universal definition to the word ‘activism,’” he says. “Simply put, there are multiple ways to accomplish things.” He and McCall draw attention to educational and other programming that they believe can have positive influence on campus and beyond.
Lewis gives the example of a BSU initiative currently in the works: pairing an FIU student with a local high school student for a day. The plan is to start at Miami Northwestern Senior High, with which FIU already has a connection through the Education Effect partnership. The idea is to encourage local youth to start thinking about college and what they can do with their lives.
“Whether or not these young men and women choose to go [to FIU],” Lewis says, “I think they need to see someone from the community that looks like them saying, ‘Hey, this can be done.’”
Moving forward Both Lewis and McCall feel important ground has been established with the university administration. “I applaud them on that,” Lewis says of leaders within the Division of Student Affairs, the area that oversees student-support services and the more than 300 student groups that receive university funding. “We have talked and we have met, and they have been reaching out.”
Vice President for Student Affairs Larry Lunsford encourages individual students to share issues directly with BSU as the group remains the best conduit to the administration. “What they’re expressing to us is what we are paying attention to,” Lunsford says of the BSU leadership. “I think we have good relationships and that when concerns are brought forward, we address them.”
Last year Lunsford convened a forum in which students and others could talk publicly about the shootings in Ferguson and New York. Differing opinions emerged at that meeting about the role that BSU should play. Despite some disagreement, Lunsford stresses that the group has helped keep many black students actively engaged on campus as they work toward graduation.
“We value [BSU’s] contributions to campus life, and they’re a valuable part of that,” he says. “This is an important population of students that we want to retain.”